== Task ==
Count the lines further on that hold "unit".

== Data ==
<<<
Solid-state reactions, energies at 0 K (computed, machine-learned potential)

3 BeSe + Sc2S3 = 3 BeS + Sc2Se3   -11 ± 8 kcal/mol
LaF3 + LuCl3 = LaCl3 + LuF3   -19 ± 1.3 kcal/mol


3 BeSe + 2 YI3 → 3 BeI2 + Y2Se3
Formation energies (eV): BeSe −2.11; YI3 −6.54; BeI2 −2.18; Y2Se3 −10.98.
ΔE = 3×(−2.18) + 1×(−10.98) − 3×(−2.11) − 2×(−6.54) = 1.89 ± 0.4 eV

2 Na3N + 3 SrS → 3 Na2S + Sr3N2
Formation energies (eV): Na3N 0.82; SrS −4.97; Na2S −3.85; Sr3N2 −2.96.
ΔE = 3×(−3.85) + 1×(−2.96) − 2×(0.82) − 3×(−4.97) = −1.24 ± 0.5 eV


Lowest-energy products of mixtures of solids, 0 K

BeSe + IrSe2: no products of lower energy found

TcO2 + 3 Ce2O3 = Tc + Ce5O9 + CeO2
Formation energies (eV): TcO2 -4.65; Ce2O3 -18.76; Tc 0.00; Ce5O9 -53.19; CeO2 -11.44.
ΔE = 1×(0.00) + 1×(-53.19) + 1×(-11.44) − 1×(-4.65) − 3×(-18.76) = -3.70 ± 0.4 eV

SmBr3 + W: no products of lower energy found

WTe2 + Lu2Te3: no products of lower energy found

ZrF4 + Th = Zr + ThF4
Formation energies (eV): ZrF4 -19.89; Th 0.00; Zr 0.00; ThF4 -21.92.
ΔE = 1×(0.00) + 1×(-21.92) − 1×(-19.89) − 1×(0.00) = -2.03 ± 0.12 eV

TiCl4 + Th = Ti + ThCl4
Formation energies (eV): TiCl4 -8.58; Th 0.00; Ti 0.00; ThCl4 -12.45.
ΔE = 1×(0.00) + 1×(-12.45) − 1×(-8.58) − 1×(0.00) = -3.87 ± 0.12 eV


Solid-state reactions, energies at 0 K

2 BeSe + ZrF4 = 2 BeF2 + ZrSe2   -44 ± 6 kcal/mol
3 Ag2S + 2 GaF3 = 6 AgF + Ga2S3   171 ± 9 kcal/mol
Ga2S3 + Lu2Te3 = Ga2Te3 + Lu2S3   -35 ± 7 kcal/mol

-----

Relaxed crystal structures (computed, from a machine-learned potential, ±0.7 kcal/mol per atom)

### Nb2CuTe4
Space group Pm (No. 6), 7 atoms in the conventional cell
Cell: a = 6.677 Å, b = 3.625 Å, c = 7.324 Å, β = 108.09 °
Nb ×1; neighbours 6 Te at 2.77–2.95 Å, 1 Cu at 3.04 Å, 4 Nb at 3.08–3.62 Å
Nb ×1; neighbours 6 Te at 2.73–2.90 Å, 4 Nb at 3.08–3.62 Å
Cu ×1; neighbours 4 Te at 2.55–2.60 Å, 1 Nb at 3.04 Å
Te ×1; neighbours 1 Cu at 2.58 Å, 3 Nb at 2.75–2.81 Å
Te ×1; neighbours 3 Nb at 2.73–2.77 Å
Te ×1; neighbours 1 Cu at 2.55 Å, 3 Nb at 2.87–2.95 Å
Te ×1; neighbours 2 Cu at 2.60 Å, 3 Nb at 2.87–2.90 Å
Volume 168.5 Å³ per formula unit, formation energy -78 kcal/mol

### AlO2
Space group Pnma (No. 62), 12 atoms in the conventional cell
Cell: a = 9.345 Å, b = 2.895 Å, c = 4.700 Å
Al ×4; neighbours 6 O at 1.78–2.17 Å
O ×4; neighbours 3 Al at 1.87–2.17 Å
O ×4; neighbours 3 Al at 1.78 Å
Volume 31.8 Å³ per formula unit, formation energy -169 kcal/mol

### LiSmFe4O12
Space group P4/mmm (No. 123), 18 atoms in the conventional cell
Cell: a = 5.203 Å, c = 7.412 Å
Li ×1
Sm ×1; neighbours 12 O at 2.52–2.60 Å
Fe ×4; neighbours 6 O at 1.80–1.90 Å
O ×8; neighbours 2 Fe at 1.84 Å, 1 Sm at 2.52 Å
O ×2; neighbours 2 Fe at 1.90 Å, 2 Sm at 2.60 Å
O ×2; neighbours 2 Fe at 1.80 Å
Volume 200.7 Å³ per formula unit, formation energy -537 kcal/mol
Same arrangement of atoms: LiPrMn4O12, LiNdFe4O12

### Rb4PbO4
Space group P2_1/c (No. 14), 36 atoms in the conventional cell
Cell: a = 11.141 Å, b = 7.038 Å, c = 11.262 Å, β = 110.58 °
Rb ×4; neighbours 6 O at 2.85–3.45 Å
Rb ×4; neighbours 5 O at 2.67–3.08 Å
Rb ×4; neighbours 5 O at 2.71–3.73 Å
Rb ×4; neighbours 5 O at 2.87–3.07 Å
Pb ×4; neighbours 4 O at 2.06–2.08 Å
O ×4; neighbours 1 Pb at 2.06 Å, 5 Rb at 2.67–3.23 Å
O ×4; neighbours 1 Pb at 2.06 Å, 5 Rb at 2.67–3.45 Å
O ×4; neighbours 1 Pb at 2.08 Å, 6 Rb at 2.73–3.73 Å
O ×4; neighbours 1 Pb at 2.07 Å, 5 Rb at 2.71–3.08 Å
Volume 206.7 Å³ per formula unit, formation energy -291 kcal/mol

### CoN6Br2O
>>>

== Answer ==
4